**Exercise**
Write out the line further down that has "0.2758; neighbours".

**Given**
~~~
Relaxed crystal structure (computed, ±0.05 eV per atom)

### Li23Mn20As20
Space group P4mm (No. 99), 63 atoms in the conventional cell
Cell: a = 4.227 Å, c = 61.533 Å
Li ×2 at 0.5000 0.0000 0.0512; neighbours 4 As at 2.60–2.67 Å, 4 Li at 2.99 Å, 2 Mn at 3.03–3.05 Å
Li ×2 at 0.5000 0.0000 0.1505; neighbours 4 As at 2.63–2.65 Å, 4 Li at 2.99 Å, 2 Mn at 3.06–3.08 Å
Li ×2 at 0.5000 0.0000 0.2502; neighbours 4 As at 2.64 Å, 4 Li at 2.99 Å, 2 Mn at 3.07 Å
Li ×2 at 0.5000 0.0000 0.4499; neighbours 4 As at 2.63 Å, 4 Li at 2.99 Å, 2 Mn at 3.06 Å
Li ×2 at 0.5000 0.0000 0.6469; neighbours 4 As at 2.53–2.74 Å, 6 Li at 2.63–2.99 Å, 2 Mn at 2.92–3.35 Å
Li ×2 at 0.5000 0.0000 0.7501; neighbours 4 As at 2.63 Å, 4 Li at 2.99 Å, 2 Mn at 3.00 Å
Li ×2 at 0.5000 0.0000 0.8531; neighbours 4 As at 2.54–2.73 Å, 6 Li at 2.63–2.99 Å, 2 Mn at 2.90–3.34 Å
Li ×1 at 0.5000 0.5000 0.8277; neighbours 4 Li at 2.63 Å, 4 Mn at 2.76 Å, 5 As at 2.97–2.99 Å
Li ×2 at 0.0000 0.5000 0.3501; neighbours 4 As at 2.64 Å, 4 Li at 2.99 Å, 2 Mn at 3.07 Å
Li ×2 at 0.0000 0.5000 0.5492; neighbours 4 As at 2.61–2.67 Å, 4 Li at 2.99 Å, 2 Mn at 3.04–3.09 Å
Li ×1 at 0.0000 0.0000 0.6723; neighbours 4 Li at 2.63 Å, 4 Mn at 2.77 Å, 5 As at 2.95–2.99 Å
Li ×2 at 0.0000 0.5000 0.9472; neighbours 4 As at 2.54–2.73 Å, 6 Li at 2.63–2.99 Å, 2 Mn at 2.90–3.35 Å
Li ×1 at 0.0000 0.0000 0.9728; neighbours 4 Li at 2.63 Å, 4 Mn at 2.76 Å, 5 As at 2.98–2.99 Å
Mn ×2 at 0.5000 0.0000 0.0016; neighbours 4 As at 2.55–2.66 Å, 4 Li at 2.76–3.35 Å, 4 Mn at 2.99 Å
Mn ×2 at 0.5000 0.0000 0.1005; neighbours 4 As at 2.58 Å, 4 Mn at 2.99 Å, 2 Li at 3.03–3.08 Å
Mn ×2 at 0.5000 0.0000 0.2002; neighbours 4 As at 2.59 Å, 4 Mn at 2.99 Å, 2 Li at 3.06 Å
Mn ×2 at 0.5000 0.0000 0.3001; neighbours 4 As at 2.59 Å, 4 Mn at 2.99 Å, 2 Li at 3.07 Å
Mn ×2 at 0.5000 0.0000 0.4000; neighbours 4 As at 2.59 Å, 4 Mn at 2.99 Å, 2 Li at 3.06 Å
Mn ×2 at 0.5000 0.0000 0.4999; neighbours 4 As at 2.58 Å, 4 Mn at 2.99 Å, 2 Li at 3.04–3.08 Å
Mn ×2 at 0.5000 0.0000 0.5994; neighbours 4 As at 2.57–2.61 Å, 2 Li at 2.92–3.09 Å, 4 Mn at 2.99 Å
Mn ×2 at 0.5000 0.0000 0.7989; neighbours 4 As at 2.55–2.66 Å, 4 Li at 2.76–3.34 Å, 4 Mn at 2.99 Å
Mn ×2 at 0.5000 0.0000 0.9002; neighbours 4 As at 2.59 Å, 2 Li at 2.90 Å, 4 Mn at 2.99 Å
Mn ×2 at 0.0000 0.5000 0.7013; neighbours 4 As at 2.55–2.66 Å, 4 Li at 2.77–3.35 Å, 4 Mn at 2.99 Å
As ×1 at 0.5000 0.5000 0.0759; neighbours 4 Mn at 2.60 Å, 4 Li at 2.60 Å
As ×1 at 0.5000 0.5000 0.1759; neighbours 4 Mn at 2.59 Å, 4 Li at 2.63 Å
As ×1 at 0.5000 0.5000 0.2758; neighbours 4 Mn at 2.59 Å, 4 Li at 2.64 Å
As ×1 at 0.5000 0.5000 0.5757; neighbours 4 Mn at 2.57 Å, 4 Li at 2.67 Å
As ×1 at 0.5000 0.5000 0.7756; neighbours 4 Mn at 2.55 Å, 4 Li at 2.63 Å
As ×1 at 0.5000 0.5000 0.8759; neighbours 5 Li at 2.54–2.97 Å, 4 Mn at 2.59 Å
As ×1 at 0.0000 0.0000 0.0247; neighbours 4 Mn at 2.55 Å, 4 Li at 2.67 Å
As ×1 at 0.0000 0.0000 0.1246; neighbours 4 Mn at 2.58 Å, 4 Li at 2.65 Å
As ×1 at 0.0000 0.0000 0.2245; neighbours 4 Mn at 2.59 Å, 4 Li at 2.64 Å
As ×1 at 0.0000 0.0000 0.4244; neighbours 4 Mn at 2.59 Å, 4 Li at 2.63 Å
As ×1 at 0.0000 0.0000 0.3244; neighbours 4 Mn at 2.59 Å, 4 Li at 2.64 Å
As ×1 at 0.0000 0.0000 0.5244; neighbours 4 Mn at 2.60 Å, 4 Li at 2.61 Å
As ×1 at 0.0000 0.0000 0.6243; neighbours 5 Li at 2.53–2.95 Å, 4 Mn at 2.61 Å
As ×1 at 0.0000 0.0000 0.8250; neighbours 4 Mn at 2.66 Å, 8 Li at 2.73–2.99 Å
As ×1 at 0.0000 0.0000 0.9244; neighbours 5 Li at 2.54–2.98 Å, 4 Mn at 2.59 Å
~~~

**Solution**
As ×1 at 0.5000 0.5000 0.2758; neighbours 4 Mn at 2.59 Å, 4 Li at 2.64 Å